Copy the lines below exactly.

Crystal structure (calculated, machine-learned potential, ±0.7 kcal/mol per atom)

Hg2NSCl3O3
Space group P2_1 (No. 4), 20 atoms in the conventional cell
Cell: a = 6.185 Å, b = 5.164 Å, c = 15.123 Å, β = 101.62 °
Hg ×2 at 0.0559 0.7340 0.6079; neighbours 4 Cl at 2.57–3.21 Å
Hg ×2 at 0.5872 0.1846 0.6719; neighbours 4 Cl at 2.26–3.22 Å
S ×2 at 0.1787 0.8837 0.8588; neighbours 3 O at 1.42 Å
N ×2 at 0.7377 0.6772 0.9789
Cl ×2 at 0.9414 0.7371 0.3859; neighbours 4 Hg at 2.57–3.22 Å
Cl ×2 at 0.5367 0.8534 0.5690; neighbours 3 Hg at 2.29–3.21 Å
Cl ×2 at 0.6368 0.5120 0.7731; neighbours 1 Hg at 2.26 Å
O ×2 at 0.3629 0.9967 0.8308; neighbours 1 S at 1.42 Å
O ×2 at 0.9669 0.9975 0.8315; neighbours 1 S at 1.42 Å
O ×2 at 0.2054 0.6570 0.9126; neighbours 1 S at 1.42 Å
Volume 236.6 Å³ per formula unit, formation energy -51 kcal/mol

* * *

Crystal structures

### HgCl2O6
Space group P2_1 (No. 4), 18 atoms in the conventional cell
Cell: a = 5.590 Å, b = 5.444 Å, c = 8.888 Å, β = 102.04 °
Hg ×2 at 0.5508 0.7234 0.1920
Cl ×2 at 0.7950 0.2343 0.5928
Cl ×2 at 0.1514 0.7178 0.8691
O ×2 at 0.6010 0.0482 0.6057
O ×2 at 0.7586 0.4259 0.7069
O ×2 at 0.6634 0.4130 0.0508
O ×2 at 0.7316 0.1079 0.2503
O ×2 at 0.0348 0.1143 0.6485
O ×2 at 0.1562 0.5364 0.9912
Volume 132.3 Å³ per formula unit, formation energy -4 kcal/mol

### Hg3Cl2O10
Space group C2/c (No. 15), 60 atoms in the conventional cell
Cell: a = 18.784 Å, b = 4.903 Å, c = 10.113 Å, β = 94.10 °
Hg ×8 at 0.9332 0.0185 0.9897
Hg ×4 at 0.7500 0.7500 0.0000
Cl ×8 at 0.8675 0.4219 0.2367
O ×8 at 0.6822 0.4385 0.0199
O ×8 at 0.7979 0.5101 0.2690
O ×8 at 0.8690 0.1253 0.2277
O ×8 at 0.9209 0.5065 0.3372
O ×8 at 0.8830 0.5340 0.1096
Volume 232.3 Å³ per formula unit, formation energy 16 kcal/mol

Crystal structure (calculated, machine-learned potential, ±0.7 kcal/mol per atom)

Hg2NSCl3O3
Space group P2_1 (No. 4), 20 atoms in the conventional cell
Cell: a = 6.185 Å, b = 5.164 Å, c = 15.123 Å, β = 101.62 °
Hg ×2 at 0.0559 0.7340 0.6079; neighbours 4 Cl at 2.57–3.21 Å
Hg ×2 at 0.5872 0.1846 0.6719; neighbours 4 Cl at 2.26–3.22 Å
S ×2 at 0.1787 0.8837 0.8588; neighbours 3 O at 1.42 Å
N ×2 at 0.7377 0.6772 0.9789
Cl ×2 at 0.9414 0.7371 0.3859; neighbours 4 Hg at 2.57–3.22 Å
Cl ×2 at 0.5367 0.8534 0.5690; neighbours 3 Hg at 2.29–3.21 Å
Cl ×2 at 0.6368 0.5120 0.7731; neighbours 1 Hg at 2.26 Å
O ×2 at 0.3629 0.9967 0.8308; neighbours 1 S at 1.42 Å
O ×2 at 0.9669 0.9975 0.8315; neighbours 1 S at 1.42 Å
O ×2 at 0.2054 0.6570 0.9126; neighbours 1 S at 1.42 Å
Volume 236.6 Å³ per formula unit, formation energy -51 kcal/mol

* * *

Crystal structures

### HgCl2O6
Space group P2_1 (No. 4), 18 atoms in the conventional cell
Cell: a = 5.590 Å, b = 5.444 Å, c = 8.888 Å, β = 102.04 °
Hg ×2 at 0.5508 0.7234 0.1920
Cl ×2 at 0.7950 0.2343 0.5928
Cl ×2 at 0.1514 0.7178 0.8691
O ×2 at 0.6010 0.0482 0.6057
O ×2 at 0.7586 0.4259 0.7069
O ×2 at 0.6634 0.4130 0.0508
O ×2 at 0.7316 0.1079 0.2503
O ×2 at 0.0348 0.1143 0.6485
O ×2 at 0.1562 0.5364 0.9912
Volume 132.3 Å³ per formula unit, formation energy -4 kcal/mol

### Hg3Cl2O10
Space group C2/c (No. 15), 60 atoms in the conventional cell
Cell: a = 18.784 Å, b = 4.903 Å, c = 10.113 Å, β = 94.10 °
Hg ×8 at 0.9332 0.0185 0.9897
Hg ×4 at 0.7500 0.7500 0.0000
Cl ×8 at 0.8675 0.4219 0.2367
O ×8 at 0.6822 0.4385 0.0199
O ×8 at 0.7979 0.5101 0.2690
O ×8 at 0.8690 0.1253 0.2277
O ×8 at 0.9209 0.5065 0.3372
O ×8 at 0.8830 0.5340 0.1096
Volume 232.3 Å³ per formula unit, formation energy 16 kcal/mol